
You asked

I would like to know the number of Migrants, asylum seekers, refugees and immigrants that have moved into the UK from 2012 to 2022.

We said

Thank you for your request.

'''
# Li2AlCr2SbO8 polymorphs (calculated, ±2 kcal/mol)

A) P1, 135.6 Å³ per formula unit, relative energy 0.1 kcal/mol; a = 5.754 Å, b = 5.764 Å, c = 28.309 Å, α = 89.9 °, β = 90.0 °, γ = 60.1 °
   Li: 4 O at 1.73–1.94 Å
   Al: 6 O at 1.82–2.00 Å
   Cr: 6 O at 1.92–2.03 Å
   Sb: 6 O at 1.97–2.03 Å
   O: 1 Li at 1.73–1.94 Å, 0 to 3 Al at 1.82–2.00 Å, 0 to 1 Sb at 1.97–2.03 Å, 0 to 3 Cr at 1.92–2.03 Å

B) Cm, 135.7 Å³ per formula unit, relative energy 0.0 kcal/mol; a = 10.020 Å, b = 5.743 Å, c = 9.431 Å, β = 90.3 °
   Li: 4 O at 1.74–1.94 Å
   Al: 6 O at 1.84–2.00 Å
   Cr: 6 O at 1.92–2.02 Å
   Sb: 6 O at 1.97–2.03 Å
   O: 1 Li at 1.74–1.94 Å, 0 to 3 Cr at 1.92–2.02 Å, 0 to 2 Al at 1.84–2.00 Å, 0 to 1 Sb at 1.97–2.03 Å

# MgCrSbO4 polymorphs (±7 meV/atom)

a) P2, 85.6 Å³ per formula unit, energy above the lowest 79 meV/atom
   Mg: 6 O at 2.07–2.17 Å
   Cr: 6 O at 1.99–2.03 Å
   Sb: 4 O at 2.15–2.26 Å
   O: 1 Cr at 1.99 Å, 2 Mg at 2.11–2.17 Å, 1 Sb at 2.15 Å
   O: 2 Cr at 2.00–2.03 Å, 1 Mg at 2.07 Å, 1 Sb at 2.26 Å
b) Cm, 90.8 Å³ per formula unit, energy above the lowest 140 meV/atom
   Mg: 4 O at 1.94–2.12 Å
   Cr: 5 O at 1.94–1.97 Å
   Sb: 5 O at 1.96–2.41 Å
   O: 1 Mg at 1.94 Å, 1 Cr at 1.95 Å, 1 Sb at 1.96 Å
   O: 1 Cr at 1.94 Å, 2 Mg at 2.10 Å, 1 Sb at 2.36 Å
   O: 1 Cr at 1.94 Å, 2 Sb at 2.06 Å
   O: 2 Cr at 1.97 Å, 1 Mg at 2.12 Å, 1 Sb at 2.41 Å
c) Pm, 87.0 Å³ per formula unit, energy above the lowest 278 meV/atom
   Mg: 6 O at 2.04–2.18 Å
   Cr: 5 O at 2.10–2.51 Å
   Sb: 6 O at 2.07–2.25 Å
   O: 1 Mg at 2.06 Å, 2 Sb at 2.07 Å, 1 Cr at 2.51 Å
   O: 2 Cr at 2.13 Å, 1 Sb at 2.14 Å, 2 Mg at 2.18 Å
   O: 1 Mg at 2.04 Å, 2 Sb at 2.09 Å
   O: 2 Cr at 2.10 Å, 2 Mg at 2.17 Å, 1 Sb at 2.25 Å
d) Cm, 92.1 Å³ per formula unit, energy above the lowest 0 meV/atom
   Mg: 5 O at 1.93–2.07 Å
   Cr: 5 O at 1.89–1.98 Å
   Sb: 4 O at 2.02–2.12 Å
   O: 1 Cr at 1.97 Å, 1 Mg at 2.07 Å, 2 Sb at 2.12 Å
   O: 2 Cr at 1.98 Å, 1 Mg at 2.06 Å
   O: 1 Cr at 1.96 Å, 2 Mg at 2.02 Å, 1 Sb at 2.04 Å
   O: 1 Cr at 1.89 Å, 1 Mg at 1.93 Å, 1 Sb at 2.02 Å

# Relaxed crystal structures (±5 kJ/mol per atom)

Cr3Fe2Sb3O16
Space group P1 (No. 1), 24 atoms in the conventional cell
Cell: a = 5.939 Å, b = 5.939 Å, c = 8.967 Å, α = 89.27 °, β = 89.27 °, γ = 60.34 °
Cr ×1 at 0.1931 0.6556 0.2167; neighbours 6 O at 1.77–2.09 Å
Cr ×1 at 0.6775 0.1447 0.2037; neighbours 6 O at 1.80–2.07 Å
Cr ×1 at 0.8262 0.8298 0.7093; neighbours 6 O at 1.96–2.00 Å
Fe ×1 at 0.3390 0.3440 0.4926; neighbours 6 O at 1.96–2.07 Å
Fe ×1 at 0.6703 0.6745 0.9971; neighbours 6 O at 1.98–2.15 Å
Sb ×1 at 0.1646 0.1735 0.2105; neighbours 6 O at 1.97–2.03 Å
Sb ×1 at 0.3298 0.8299 0.7136; neighbours 6 O at 1.95–2.01 Å
Sb ×1 at 0.8260 0.3334 0.7132; neighbours 6 O at 1.95–2.01 Å
O ×1 at 0.1660 0.6718 0.6008; neighbours 1 Sb at 1.95 Å, 1 Fe at 1.96 Å, 1 Cr at 2.00 Å
O ×1 at 0.4748 0.4809 0.3259; neighbours 2 Cr at 1.77–2.07 Å, 1 Fe at 2.03 Å
O ×1 at 0.3407 0.3322 0.0974; neighbours 1 Sb at 1.98 Å, 2 Cr at 1.99 Å
O ×1 at 0.0054 0.9935 0.3160; neighbours 2 Cr at 1.97 Å, 1 Sb at 1.97 Å
O ×1 at 0.9929 0.9967 0.8223; neighbours 2 Sb at 1.99 Å, 1 Cr at 2.00 Å
O ×1 at 0.6689 0.1693 0.6004; neighbours 1 Sb at 1.95 Å, 1 Fe at 1.96 Å, 1 Cr at 2.00 Å
O ×1 at 0.0458 0.4862 0.3361; neighbours 1 Cr at 1.94 Å, 1 Sb at 1.99 Å, 1 Fe at 2.07 Å
O ×1 at 0.4851 0.0529 0.3368; neighbours 1 Cr at 1.90 Å, 1 Sb at 2.03 Å, 1 Fe at 2.06 Å
O ×1 at 0.8346 0.8386 0.1096; neighbours 2 Cr at 1.80–2.09 Å, 1 Fe at 1.98 Å
'''
(end of the data)

In terms of overall migration, our best estimate of Long-Term International Migration to March 2020 is from our Migration Statistics Quarterly Report series, and are based on the International Passenger Survey. You can find inflow, outflow and net migration figures for the UK, 2010 to 2020, in Table 1 of this dataset. This will include years 2012 to 2020.

Beyond March 2020, our best estimates are administrative-based migration estimates for June 2020 to June 2022 (our latest estimates). The datasets are found on this page.

Please note that the methods and data used in the 2010 to March 2020 estimates are different from those used in the later series. Therefore, direct comparisons should not be made.

In terms of asylum seekers, you can find estimates of inflow, outflow and balance of asylum seekers, for years 2010 to 2019, in this dataset (see columns J, K and L in Table 1.01). Please take note of note 8 in this dataset, which states that 'asylum seeker adjustments' are based on Home Office data.

From the period June 2020 onwards, only some asylum seekers are included in ONS estimates. These will be from people who apply for asylum after previously holding a long-term visa.  Further research will look to understand how we can include all asylum seekers who meet the definition of long-term migration. This will include those asylum seekers who arrive via clandestine irregular means.

In terms of refugees, the ONS does not, strictly speaking, publish data on 'refugees'. However, you might find it helpful to see column N ("Resettled persons adjustment") in this dataset. Per note 9 in Table 1.01, this adjustment is based on Home Office data on people who resettled in the UK under various resettlement schemes from October 2015 onwards. Therefore, you can see the resettled persons adjustment (in column N) for years 2015 to 2019 (inclusive).

For 2022, please see the year-ending June 2022 long-term international migration provisional estimates where you will find (under section 4: Migration events) estimates of the number of Ukrainians arriving in the UK, and those arriving under the Afghan Resettlement Programme. This may not be a complete picture of those who resettle in the UK up to the year-ending June 2022. Again, please note that these estimates refer to 'resettled persons', not 'refugees'.

Information on strengths and limitations of the data sources for our latest long-term migration estimates (from June 2020 onwards) are included in this methodology article.

You can find more information about asylum seekers and/or refugees by visiting the Home Office's asylum and resettlement datasets, or by contacting the Home Office's migration statistics team (

When accessing any of our files please read the 'notes, terms and conditions' contained within them.

If you need anything further, please do not hesitate to contact us.